== Request ==
Count the lines further on that hold "formula".

== Material ==
~~~
## Crystal structures (computed, from a machine-learned potential, ±0.03 eV/atom)

MgMn8O8F8
Space group P1 (No. 1), 25 atoms in the conventional cell
Cell: a = 4.669 Å, b = 4.812 Å, c = 12.297 Å, α = 87.94 °, β = 88.73 °, γ = 88.42 °
Mg ×1 at 0.5012 0.9707 0.3752
Mn ×1 at 0.9536 0.9792 0.9964
Mn ×1 at 0.0216 0.0610 0.7573
Mn ×1 at 0.9531 0.9787 0.5205
Mn ×1 at 0.0175 0.0613 0.2368
Mn ×1 at 0.5457 0.4645 0.3761
Mn ×1 at 0.4631 0.5460 0.8777
Mn ×1 at 0.5236 0.4943 0.6347
Mn ×1 at 0.5146 0.4687 0.1204
O ×1 at 0.8337 0.2414 0.6403
O ×1 at 0.8353 0.1962 0.3811
O ×1 at 0.7910 0.1887 0.1081
O ×1 at 0.3241 0.3420 0.7578
O ×1 at 0.3857 0.2776 0.2589
O ×1 at 0.6529 0.6918 0.9994
O ×1 at 0.6500 0.6766 0.4941
O ×1 at 0.1645 0.8333 0.8765
F ×1 at 0.7732 0.2527 0.8778
F ×1 at 0.2641 0.2711 0.0001
F ×1 at 0.3384 0.1997 0.4928
F ×1 at 0.7132 0.7665 0.7510
F ×1 at 0.6859 0.7482 0.2589
F ×1 at 0.2179 0.7816 0.6341
F ×1 at 0.1957 0.7311 0.3705
F ×1 at 0.1945 0.7491 0.1304
Volume 276.0 Å³ per formula unit, formation energy -2.371 eV/atom

MgMn8O13F3
Space group P1 (No. 1), 25 atoms in the conventional cell
Cell: a = 5.564 Å, b = 6.485 Å, c = 7.164 Å, α = 93.66 °, β = 96.47 °, γ = 90.72 °
Mg ×1 at 0.5516 0.6140 0.3315
Mn ×1 at 0.3865 0.1115 0.3269
Mn ×1 at 0.8526 0.3628 0.1184
Mn ×1 at 0.1614 0.1150 0.8489
Mn ×1 at 0.0740 0.6498 0.4170
Mn ×1 at 0.8443 0.8868 0.1205
Mn ×1 at 0.8550 0.3625 0.6272
Mn ×1 at 0.6149 0.8777 0.6258
Mn ×1 at 0.3716 0.6312 0.8589
O ×1 at 0.1327 0.0715 0.1257
O ×1 at 0.6575 0.1268 0.1547
O ×1 at 0.5989 0.1563 0.5573
O ×1 at 0.5874 0.6843 0.0774
O ×1 at 0.8394 0.4374 0.3743
O ×1 at 0.0395 0.6408 0.1489
O ×1 at 0.0887 0.1746 0.6004
O ×1 at 0.8317 0.8299 0.4257
O ×1 at 0.0986 0.5801 0.6633
O ×1 at 0.9002 0.3048 0.8723
O ×1 at 0.3518 0.8387 0.4272
O ×1 at 0.6068 0.5934 0.6455
O ×1 at 0.3945 0.9076 0.8012
F ×1 at 0.3081 0.4136 0.3449
F ×1 at 0.3891 0.3596 0.9239
F ×1 at 0.8678 0.8991 0.8224
Volume 256.3 Å³ per formula unit, formation energy -2.066 eV/atom

MgMn6O7F5
Space group P1 (No. 1), 19 atoms in the conventional cell
Cell: a = 5.084 Å, b = 5.524 Å, c = 7.679 Å, α = 85.82 °, β = 83.78 °, γ = 79.90 °
Mg ×1 at 0.0231 0.9645 0.4920
Mn ×1 at 0.4636 0.4501 0.0029
Mn ×1 at 0.5257 0.8285 0.6807
Mn ×1 at 0.4864 0.1647 0.3325
Mn ×1 at 0.0297 0.3606 0.6997
Mn ×1 at 0.8673 0.5837 0.2672
Mn ×1 at 0.0031 0.0328 0.0234
O ×1 at 0.8079 0.7816 0.0800
O ×1 at 0.7385 0.2725 0.1439
O ×1 at 0.6944 0.5005 0.7996
O ×1 at 0.7105 0.8571 0.4139
O ×1 at 0.3002 0.1429 0.5614
O ×1 at 0.2649 0.4412 0.2269
O ×1 at 0.1941 0.2736 0.9058
F ×1 at 0.8378 0.3456 0.4706
F ×1 at 0.8466 0.0115 0.7368
F ×1 at 0.2865 0.7891 0.9230
F ×1 at 0.2005 0.6539 0.5844
F ×1 at 0.2054 0.9622 0.2552
Volume 210.8 Å³ per formula unit, formation energy -2.369 eV/atom
~~~

== Reply ==
3